Thursday, January 30, 2025

Natural redistribution of wealth


"What is your research topic?"

"Natural redistribution of wealth. It's about how the blue-collar workers stand to gain when the white-collar lot loses faith in matrimony and procreation."

"And the black-collar?"

"They will accelerate the process. Without gain, sadly."


Tuesday, January 28, 2025

The Needle


I saw 'Eye of the Needle' (1981) at that tender age when the past becomes irrelevant, and the future and the present are coyly entangled in deep uncertainty.

I knew then my love (in the future) would not let me live. That too, without me using the #needle on her hubby.

-- numbers from a calculation --
/*
# Enthalpies of isomers, calculated (gas phase, 298.15 K, ±0.3 kcal/mol)

## C7H7NO2

isomer,ΔH relative to the lowest isomer listed (kcal/mol)
O=Cc1cc(CO)ccn1,28.0
COC(=O)c1ccncc1,15.6
Cc1ccc(C(=O)O)nc1,0.0
CC(=O)Oc1ccncc1,14.6
CC(=O)c1ccc(O)cn1,16.8
CC(=O)c1ccc(O)nc1,8.9
COc1cc(C=O)ccn1,28.3
O=Cc1ccnc(CO)c1,26.8

## C13H11F3O

isomer,ΔH relative to the lowest isomer listed (kcal/mol)
C=C(/C=C/C(C)=O)c1ccc(C(F)(F)F)cc1,0.0
C=C(/C=C\C(C)=O)c1ccc(C(F)(F)F)cc1,4.9

## C10H16NO2P

isomer,ΔH relative to the lowest isomer listed (kcal/mol)
CO/C(CP(C)C)=N\Cc1ccco1,3.7
CO/C(CP(C)C)=N/Cc1ccco1,0.0

* * *

Distorted molecules: computed positions (Å) and forces (meV/Å, ±9); atoms in the order of the SMILES, hydrogens last

## FC(F)(F)O[C@@H]1N[C@@H]1C1CC1

Energy above the relaxed shape: 5131 meV

atom x y z Fx Fy Fz
F1 -1.940 1.612 0.389 489 1181 -432
C2 -0.843 2.353 0.498 4271 876 -3361
F3 -0.545 3.382 -0.373 -3233 42 -1551
F4 -0.738 2.955 1.583 -2399 1922 5719
O5 0.333 1.748 0.335 342 -3760 -183
C6 0.499 0.589 1.191 -2079 7636 2133
N7 1.494 -0.117 0.703 9286 -4522 2052
C8 0.240 -0.652 0.660 -4027 -7125 3918
C9 -0.442 -1.118 -0.526 -1429 2181 -1412
C10 0.179 -0.529 -1.923 143 -7146 6343
C11 0.125 -2.100 -1.413 6613 3645 2598
H12 0.513 0.977 2.224 -512 -920 -346
H13 2.120 -0.678 1.588 -2031 2461 -3629
H14 -0.024 -1.435 1.699 581 1825 -3041
H15 -1.528 -1.073 -0.373 374 -62 -438
H16 0.982 -0.016 -1.647 3262 2119 136
H17 -0.541 -0.363 -2.512 -4718 1955 -4785
H18 -0.451 -2.796 -1.803 -2479 -2893 -2200
H19 1.181 -2.468 -0.964 -2456 584 -1522

## O=[N+]([O-])c1ccc(CC=S)cc1

Energy above the relaxed shape: 6729 meV

atom x y z Fx Fy Fz
O1 3.049 1.540 2.252 1389 -494 1554
N2 2.153 0.776 2.576 -3398 2535 816
O3 1.649 0.601 3.756 2077 -179 -3060
C4 1.258 0.570 1.405 -2740 -6626 1852
C5 0.021 -0.520 1.636 12801 9540 10396
C6 -0.534 -0.832 0.680 -12994 -7104 -13102
C7 -0.363 -0.477 -0.694 6990 2340 5520
C8 -1.081 -0.911 -1.683 -5513 54 -10869
C9 -2.290 0.094 -1.884 -1927 -3168 564
S10 -3.909 -0.256 -1.615 2231 411 -240
C11 0.738 0.240 -0.977 3355 1965 2302
C12 1.729 0.583 0.150 -794 3427 -1285
H13 -0.281 -0.629 2.568 -980 -791 4133
H14 -1.553 -1.425 0.938 2167 869 -1173
H15 -1.442 -1.863 -1.663 -1290 -2573 714
H16 -0.552 -0.984 -2.918 -1048 687 3705
H17 -2.035 1.028 -2.269 558 1607 -421
H18 0.955 0.702 -1.935 -10 -626 -82
H19 2.573 1.378 0.170 -871 -1873 -1324

## C=C[C@@H](N)OC/C=C\S(C)(=O)=O

Energy above the relaxed shape: 2128 meV

atom x y z Fx Fy Fz
C1 -0.240 0.481 -3.009 -2713 2658 7070
C2 -1.249 1.077 -2.138 2076 -1683 -5610
C3 -1.084 1.423 -0.720 -113 2196 -1336
N4 -2.289 1.077 -0.032 678 -1149 -2773
O5 0.146 0.873 -0.314 187 321 1987
C6 0.452 1.381 1.020 5767 -265 -3163
C7 1.757 0.617 1.534 -5061 -3777 -1271
C8 1.763 -0.776 1.701 1865 4719 321
S9 0.427 -1.820 1.589 4518 -7069 -559
C10 0.431 -2.340 -0.109 1308 -725 -756
O11 -0.793 -1.237 1.746 -4973 3343 1376
O12 0.770 -3.023 2.391 -465 2501 -1170
H13 0.658 0.276 -2.455 469 -338 -477
H14 -0.352 0.317 -3.997 -519 -480 -2899
H15 -2.176 1.401 -2.673 675 -299 965
H16 -0.996 2.575 -0.697 -109 -1414 234
H17 -2.285 0.076 0.039 -374 -472 345
H18 -2.253 1.471 0.825 -299 1190 3445
H19 -0.280 1.179 1.643 -3665 -762 2993
H20 0.696 2.444 0.936 -263 -78 140
H21 2.648 1.085 1.614 2558 1660 332
H22 2.764 -1.102 1.990 -647 -891 -62
H23 0.244 -1.443 -0.742 -2 -860 414
H24 1.435 -2.829 -0.372 -1422 806 415
H25 -0.355 -3.135 -0.173 523 868 34

## O=C[C@@H](CCO)Cc1ccc(Cl)cc1

Energy above the relaxed shape: 622 meV
*/


Sunday, January 26, 2025

When others don't


I like to see her 

Without the #flush, morn or night.

When others don't look.


#haiku #senryu ?

Thursday, January 23, 2025

stick to 4-letter-words


I was a Poet Laureate

Till I used 

décolletage (for decalage)


amanuensis (for anamnesis),

They still remember

Me the gladiator,

"My name is Gluteus Maximus Coitus Interruptus,

Loyal servant to my love..."

She interrupted,

"Don't #fawn


Stick to 4-letter-words."


Wednesday, January 22, 2025

To escape the blues


Pausing the flight 

To escape the blues,

There's hyped solitude

#Laced with grey uncertainty

And memories a mirage

Of mere nothingness,

Such thoughts trouble

Before scavenging,

Or call it hunt

In the epitaph.


Thursday, January 16, 2025

in between the ebb and flow


Why do I feel your touch?

They say the amputated is like that.

I could lose money

Or write about crime,

Why can't a condemned #fool 

Change for the better?

In between the ebb and flow of moods,

Life lingers in a smile at the sublime.


Wednesday, January 15, 2025



Followed love and lust-

Dizzy in a #labyrinth-

Ignored warning: Don't!


#haiku #senryu ?

Tuesday, January 14, 2025

the kill


Whispered I love you.

Then, #silence before the kill.

Brain dead. Pull the plug.


#haiku #senryu ?

Monday, January 13, 2025

It's too late now


When I had most of my life,

I lost nearly all of it.

Nearly all, I did not lose

The memory of a love too brief.

That killed me, leaving 

Nothing but the rest of my life.

Why did I put all on #ice? 

It's too late now. To answer.


Saturday, January 11, 2025

the quitting game


I go round

the temple pond

to keep count


the sublime 


minors destroyed

innocent dead

a world drowning

or on fire

I am a serpent




its tail

on which 

a serene god

(calculated results from elsewhere)
# Calculated vibrations of C=Cc1cccc(C(=O)C[N+](=O)[O-])c1, C10H9NO3 (gas phase, harmonic)

Frequencies (harmonic, cm-1): 35, 44, 61, 80, 105, 142, 174, 215, 265, 352, 412, 423, 439, 466, 483, 539, 565, 612, 662, 679, 720, 721, 794, 831, 883, 924, 942, 946, 950, 984, 1007, 1014, 1017, 1059, 1090, 1112, 1186, 1200, 1228, 1301, 1318, 1334, 1340, 1358, 1404, 1460, 1468, 1470, 1523, 1612, 1625, 1653, 1682, 1750, 3109, 3151, 3160, 3180, 3183, 3200, 3201, 3217, 3245
Zero-point energy: 456 kJ/mol
Entropy at 298.15 K (vibrations below 60 cm^-1 counted as 60): 471.4 J/(mol K)
Rotational constants (GHz): 0.902, 0.602, 0.399
The article goes on here.


waiting for me 

to #quit 

the quitting game

to accept

the end


Friday, January 10, 2025

i don't have to lie or love



i don't have to lie or love

for 48 hrs

not that you noticed

not the #esoteric crap

not the needy cry

i can lock myself

in a cage too small but right

for a fantasy

in which i wake up

after an or-gy with ah

i can't tell you that


#haiku #senryu ?

Wednesday, January 8, 2025

Why do spouses...


"So, that's how I finished off hubby 4."

"This is not a normal first night chit chat."

"I didn't chit chat with the others. Don't worry. I won't kill you."

"Did you say that to the others?"

"Take a #guess. Why do spouses always think their case will end differently?"


Monday, January 6, 2025

you would still be you


"The follies of youth

or adult stupidity-

which should I #measure?" 

"Try to blame it on

the system, company or 

Peter Pan syndrome."

"Be serious, Swapna.

How many loves did I miss

With word or act wrong?"

"Do you want the truth?

Even if you had done it right,

You would still be you."


#haiku #senryu ?

Sunday, January 5, 2025

love for wrong reasons


Do you know why I loved her

I wanted all to understand

With her

Realized it didn't matter

A #question would be enough

Do you know why I loved her

She told me about all her lovers

Me too

Knew it didn't matter

My loves were imaginary

Do you also love for wrong reasons


Friday, January 3, 2025



I love people who:

believe in an ideology;

vote for a single party;

think there's only one love;

read-write feel-good crap;

hate unpleasant truths;

smile for a time-filler;

etc. etc. etc.

They say

I'm too old to love.

Ha am I #turning into

an idiotic teenage rebel?


Wednesday, January 1, 2025

war to lose


Declared war to lose.

My New Year #resolution.

Enough of BS.


#haiku #senryu ?


#Vanchiyoor #Trivandrum



all the abuse


I said Hi to 2025

After #AmarSinghChamkila on Netflix

Did I forget 2024

And all the abuse I took

Am I going to take

More of that from them

Am I going to beg

When the m*F* won't give even water

I will be ready without a #prompt

Let me be honest about the real creep me
